How Old Am I?

Check your birth certificate 
it's today's date minus the date on that
It's the number of years you've been alive
It's the number written on the front of your birthday cards - if they've sent you any
what does your wife say you are?
Maybe it's something to do with you shouting at the adverts on the telly 
it's how knackered you feel having just climbed the stairs
or the way you groan after getting out of your chair
it's how you feel after seeing an old school mate
it's as old as not remembering why you went into the kitchen 
as old as how long it takes you to 'wee' at 2am in the morning!
Maybe it's your shoe size?

I think I'm 63 - but with a mental age of 12!

Signs of Spring

Your long Christmas break
and all those lovely festivities 
are now but a memory.
Outside it's cold and grey
and if it does start to snow
you only get six flakes
not the six foot you wanted 
so you could re-live your childhood 
and fall off a sledge and break something 
and so have an excuse for not going into work.
Your hayfever raises it's ugly head.
Pigeons are mating on telephone wires.
Grumpy old women come out of hibernation for the first time since last summer.
The weather remains unpredictable.
The classic bright spring days are short lived - and soon the cold and grey returns.
Self assessment tax reminders arrive in the post 
reminding you it will soon be the end of the tax year - how dull!
...The tourists are coming.
The clocks go forward 
and it completely messes up your internal clock
The daffodil bulbs you planted in October last year haven't come up yet
and your car looks a complete mess but there's no point in washing it - it'll be filthy again in five minutes!
You haven't a clue what to wear
and your garden looks like the first world war trenches - and it's still too wet to do anything about it!

...The signs of Spring are there 


The barometer plumets
the wind strengthens 
howling through gaps in a old wooden window frame
billowing curtains
as a branch on the old oak tree outside 
starts to tap at an upstairs window
as if like a cat
wanting to be let in.

Streaks of rain begin to race down window panes
in an earlier than expected gloom
the light from a candle flickers  
creating patterns on the ceiling 
as the tick-tock 
of the grandfather clock in the hallway marks time
but I...
I don't care
I am safe and warm and dry inside
listening to all the chaos about
the storm and all it's consequences 
and I wait
for the power to go off 
and with a flash of lightening - it did 
so I sit
and I sit
with but the candle-light for company

...and I am happy

Did it Make a Sound?

If a tree falls in the middle of a  forest 
but there was no-one there to hear it
did it make a sound..?
To me that raises many questions 
Why did it fall? - trees don't tend to spontaneously fall
unless there are underlying issues of course 
like rot.
Was it dead
was there a gale blowing 
or did it just give up?
Maybe someone cut it down!
But wouldn't that make a sound?
Quite a lot of noise actually!
Was that when the confusion arose
about any noise the falling tree 
or might not have made?
If it was cut down 
that would mean there was someone there to hear it - the bloke cutting it down!
Did the bloke have ear defenders on and that's why he didn't hear it make any sound
surely he would have heard a sound if he wasn't wearing them!
But then he would have been a professional 
a trained arborist - I hope 
and so would be wearing ear defenders 
and surely he'd have had a mate with him
to drive the Land Rover
to help with all the kit and so on
these trees aren't always easy to get to
this one was in the middle of a forrest 
that's why they like having a Land Rover - what was he doing
what was this other bloke up to?
Didn't he hear anything 
or was he like the other bloke
deaf from all those noisy chain saws

...did it make a sound?

Writer of Lists

I think I'm turning into a 'writer of lists' - you know
someone who can't survive without writing everything down

"Oh you need to buy more pens and notepads by the way"

I never used to 
I never used to constantly write lists
It's almost like I talk to myself via these lists I write
these lists contain the things I must do
or the things I must get 
or that I need 
perhaps it's a natural part of...

"Buy pens and notepads - don't forget!"

It's never the important things - just the every day stuff
you know
notepads and pens
but, what if my memory's...

"Buy notepads and pens and go and wash the car"

Maybe it's because I'm easily distracted 
and what I should be remembering doesn't go...

"What was it I needed...?"

Maybe it's because I'm easily distracted and what I should be remembering doesn't go in!
Maybe I should buy more pens and notepads and write it all down 
so I have a list of things I need to do...
need to...

or is it...

"I'm becoming a writer of lists and..."

* Take the car to the car wash
* Go to the supermarket 
* You need milk, bread, notepads           and pens
* Something nice for tea, and pens
* You need to walk the dog
* Buy more pens 
* Buy more notepads 
* Wash the car
* Write a poem about becoming a         writer of lists

[a table of results, not part of this page]
+++
## Conformers (calculated, gas phase, atoms numbered as in the SMILES, hydrogens last, ±0.4 kJ/mol)

### CO[C@@](O)(COc1ccccc1)C(C)(C)C

conformer: shape | energy above the lowest (kJ/mol)
- 1: C1-O2-C3-O4 -60°; O2-C3-O4-H20 96°; O2-C3-C5-O6 -89°; C3-C5-O6-C7 -175°; C5-O6-C7-C8 -6° | 0.00
- 2: C1-O2-C3-O4 -63°; O2-C3-O4-H20 -63°; O2-C3-C5-O6 51°; C3-C5-O6-C7 -179°; C5-O6-C7-C8 0° | 1.12
- 3: C1-O2-C3-O4 -39°; O2-C3-O4-H20 139°; O2-C3-C5-O6 -155°; C3-C5-O6-C7 -179°; C5-O6-C7-C8 179° | 4.36
- 4: C1-O2-C3-O4 -14°; O2-C3-O4-H20 83°; O2-C3-C5-O6 -75°; C3-C5-O6-C7 108°; C5-O6-C7-C8 158° | 5.05

### C[Si](C)(C)NC(=O)NOC(F)(F)F

- 1: C1-Si2-N5-C6 -180°; Si2-N5-C6-O7 1°; N5-C6-N8-O9 -27°; C6-N8-O9-C10 127°; N8-O9-C10-F11 60° | 0.00
- 2: C1-Si2-N5-C6 179°; Si2-N5-C6-O7 2°; N5-C6-N8-O9 27°; C6-N8-O9-C10 86°; N8-O9-C10-F11 -61° | 11.55
- 3: C1-Si2-N5-C6 179°; Si2-N5-C6-O7 2°; N5-C6-N8-O9 -166°; C6-N8-O9-C10 -115°; N8-O9-C10-F11 59° | 16.48
- 4: C1-Si2-N5-C6 -52°; Si2-N5-C6-O7 151°; N5-C6-N8-O9 -173°; C6-N8-O9-C10 -116°; N8-O9-C10-F11 -62° | 23.23
- 5: C1-Si2-N5-C6 -180°; Si2-N5-C6-O7 -1°; N5-C6-N8-O9 170°; C6-N8-O9-C10 -87°; N8-O9-C10-F11 59° | 28.61

### C=CCNC(=O)CS

- 1: C1-C2-C3-N4 120°; C2-C3-N4-C5 117°; C3-N4-C5-O6 2°; N4-C5-C7-S8 17°; C5-C7-S8-H17 71° | 0.00
- 2: C1-C2-C3-N4 120°; C2-C3-N4-C5 116°; C3-N4-C5-O6 2°; N4-C5-C7-S8 -13°; C5-C7-S8-H17 -71° | 0.19
- 3: C1-C2-C3-N4 -121°; C2-C3-N4-C5 -128°; C3-N4-C5-O6 -1°; N4-C5-C7-S8 12°; C5-C7-S8-H17 73° | 0.34
- 4: C1-C2-C3-N4 -113°; C2-C3-N4-C5 86°; C3-N4-C5-O6 4°; N4-C5-C7-S8 19°; C5-C7-S8-H17 71° | 3.23
- 5: C1-C2-C3-N4 8°; C2-C3-N4-C5 -119°; C3-N4-C5-O6 3°; N4-C5-C7-S8 104°; C5-C7-S8-H17 54° | 7.33

### O[C@@H]1C[C@@H]1/C=C\CF

- 1: H9-O1-C2-C3 137°; C3-C4-C5-C6 -144°; C5-C6-C7-F8 88° | 0.00
- 2: H9-O1-C2-C3 146°; C3-C4-C5-C6 148°; C5-C6-C7-F8 -119° | 1.23
- 3: H9-O1-C2-C3 -74°; C3-C4-C5-C6 135°; C5-C6-C7-F8 125° | 3.60
- 4: H9-O1-C2-C3 55°; C3-C4-C5-C6 -133°; C5-C6-C7-F8 -124° | 8.83
- 5: H9-O1-C2-C3 34°; C3-C4-C5-C6 24°; C5-C6-C7-F8 -90° | 11.59

### O[C@@H]1C[C@H]1/C=C/CF

- 1: H9-O1-C2-C3 -77°; C3-C4-C5-C6 -17°; C5-C6-C7-F8 -119° | 0.00
- 2: H9-O1-C2-C3 152°; C3-C4-C5-C6 5°; C5-C6-C7-F8 120° | 0.08
- 3: H9-O1-C2-C3 150°; C3-C4-C5-C6 -4°; C5-C6-C7-F8 120° | 0.09
- 4: H9-O1-C2-C3 -77°; C3-C4-C5-C6 93°; C5-C6-C7-F8 119° | 2.60
- 5: H9-O1-C2-C3 146°; C3-C4-C5-C6 81°; C5-C6-C7-F8 -121° | 3.26

### NCc1cnccc1F

- 1: H10-N1-C2-C3 -55°; N1-C2-C3-C4 110° | 0.00
- 2: H10-N1-C2-C3 70°; N1-C2-C3-C4 14° | 3.33


Computed bond lengths and angles (gas phase, atoms numbered as in the SMILES, hydrogens last)

**CC(=O)NC(=O)[C@@H]1N(C#N)CCC[C@]1(C(F)(F)F)S(C)(=O)=O**

bond: length (Å)
- C1-C2: 1.495
- C2=O3: 1.207
- C2-N4: 1.411
- N4-C5: 1.366
- C5=O6: 1.211
- C5-C7: 1.553
- C7-N8: 1.464
- N8-C9: 1.339
- C9#N10: 1.162
- N8-C11: 1.476
- C11-C12: 1.518
- C12-C13: 1.528
- C13-C14: 1.533
- C14-C15: 1.545
- C15-F16: 1.343
- C15-F17: 1.333
- C15-F18: 1.327
- C14-S19: 1.848
- S19-C20: 1.762
- S19=O21: 1.433
- S19=O22: 1.432
- C14-C7: 1.553
- C1-H23: 1.088
- C1-H24: 1.084
- C1-H25: 1.087
- N4-H26: 1.010
- C7-H27: 1.090
- C11-H28: 1.089
- C11-H29: 1.088
- C12-H30: 1.088
- C12-H31: 1.089
- C13-H32: 1.089
- C13-H33: 1.089
- C20-H34: 1.086
- C20-H35: 1.089
- C20-H36: 1.084

angle: value (degrees)
- C1-C2-O3: 124.2
- C1-C2-N4: 118.4
- O3-C2-N4: 117.4
- C2-N4-C5: 128.6
- N4-C5-O6: 125.4
- N4-C5-C7: 114.3
- O6-C5-C7: 120.2
- C5-C7-N8: 109.1
- C5-C7-C14: 113.9
- N8-C7-C14: 108.7
- C7-N8-C9: 114.2
- C7-N8-C11: 119.7
+++
-- end --



Give a man a fish 
and he'll eat for a day
Teach a man to fish
And you'll never see him at weekends!